
The Library

The rest of the class was uneventful and ended after the hour was up. Before they realized second class was over as well. They walked down the stairs to reach the hallway leading to the canteen.

On their way down, two second-year students bumped shoulders into Alex.

"Watch where you are going, first-year," One of them smirked.

"Are you not going to apologize?" The other one asked.

Looking at their crest it was golden with a blue sapphired gem to indicate their second year at the academy.

"Oh, I am sorry! Would be a shame if I let down my guard in the future though!" Alex apologized sincerely then changed his tone of voice to indicate otherwise.

The two older students left and Thomas caught a glimpse of Alex's fingers, they were sparkling with heat residue. Alex was ready to fight them head on. Their golden crests said it all, the hierarchy has spoken behind doors, and this was Alex's first warning.

=====
Crystal structure (computed, ±0.05 eV/atom)

### Nd12Pt7In
Space group I4/mcm (No. 140), 80 atoms in the conventional cell
Cell: a = 11.862 Å, c = 14.445 Å
Nd ×32 at 0.5726 0.7071 0.6427
Nd ×8 at 0.1729 0.6729 0.0000
Nd ×8 at 0.0000 0.5000 0.1393
In ×4 at 0.5000 0.5000 0.5000
Pt ×8 at 0.1252 0.6252 0.5000
Pt ×16 at 0.1736 0.6736 0.1950
Pt ×4 at 0.0000 0.0000 0.2500
Volume 508.1 Å³ per formula unit, formation energy -0.910 eV/atom
Same arrangement of atoms: Pr12Pt7In, Ce12Pt7In, Ho12Pt7In
=====
(end of the data)

They had an uneventful lunch and decided to ignore the topic which beckoned on their minds.

"Are you going to the library?" Corbin tried to strike a new conversation to change their obvious thoughts.

"Mm…" Thomas sipped his drink.

Alex leaned back in his chair aloofly and did not bother to join in on their conversation.

"Well… let us know if you find anything interesting!" Corbin grinned.

It was obvious why Alex was annoyed and initiated the more idling posture. During the entire course of their lunch, eyes from the upper-class and above were flung their way. All because Alex had "invited" them back upstairs, and the people around them were clearly not in favor of it.

Thomas took his leave shortly and promised to catch up to the two later throughout the day. The library was across hall then first to your left, since the canteen resided in the South-Eastern Wing and the library was across in the South-Western one. Thomas headed right on in and was in complete awe when he saw the place.

Shelves were levitating in the ceiling and there were even some cloud things floating above. The library was vast and had multiple sections and floors. For Thomas it felt more like a maze he could easily lose himself in.

"The clouds are entities protecting the forbidden section," A girl stole Thomas' attention while she was reading a book standing a few meters away from him.

"Thanks," Thomas smiled and walked up. "You seem to know your way around, any general tip in finding things?" Thomas decided to seize the opportunity in asking her while they were talking.

The girl sighed, "The orb in that lies slightly in front, just tell it what books you seek and collect the sparks then follow them," she closed her book and disappeared into the rafts.

No matter if the conversation was cut short, Thomas was glad she told him the necessary information in how to navigate this place. He walked up to a small podium with an orb centered, then an AI hologram fairy appeared before him.

"Any books concerning Arcane abilities or systems if you have them, please," Thomas spoke and the AI nodded.

"Scanning… records of Arcane abilities found… records of systems… do you perhaps mean to integrate magical combustion systems?" The AI asked while scanning.

Thomas sighed. The system being a dead-end was something to be expected.

"Just the Arcane records then if you, please," Thomas concluded then picked up the sparks.

Instantly when picked up, Thomas let go one of the sparks and like he was told, it flew and disappeared into the different sections. They navigated him through to the books he sought out for.

Thomas then sat down around an enclosed desk area and hit a very similar looking orb like the one in the canteen. A sphere ensuring full privacy was created as a bubble around him.

"Now then…" Thomas began to flick through the books the AI picked out for him.

After a while he exhaled loudly. This was a dead-end… All the books had been torn in all of the sections concerning anything remotely close to "Arcane Abilities". Only some historical records remain that Arcane abilities used to be useful and helpful centuries ago.

From what Thomas managed to acquire, anything concerning "Arcane" was on the same mythological scale about "Void". He closed shut the final book and rose from his seat. It was time to take his leave after skimming through the lot of books for a few hours.

For some reason, the books began to glow and the sparks reappeared to carry them back on their own. The system was highly efficient. Thomas could feel that the remaining book in his hand sought to be brought back automatically almost like a magnet was calling back for it.

On his way out of the library Thomas could hear the noise of a thud and couple books falling over.

"How did you even manage to enter the academy, huh? Little scaredy cat! Nervous wreck!" A couple of students were laughing and ganging up on the final kid who managed to pass.

Thomas pondered whether to intervene or not, then realized he cared nothing for it. In every school there was some form of bullying, the strong against the weak. The same girl appeared behind him.

"I would let it go if I were you," she said and disappeared promptly once more.

Right before she left, Thomas barely managed to scan her, however it was interrupted by the range and loss of vision.

[Name: Emily Moon Fae]

[Race: ??]

The scan remained incomplete. Thomas thought it best to save it for another time and heard a loud punch being launched into the kid's stomach. He was being beaten up quite badly.

There was nothing Thomas could do unless he longed for a beating as well. Thomas chose to turn around and a tight unsettling feeling formed in his stomach. His stomach harbored more regret of a "bad feeling" than his unsympathetic mind, and it left a lingering feeling of bitter remorse in Thomas' abdomen.